# Input
~~~
**Computed conformers (isolated molecules, atoms numbered as in the SMILES, hydrogens last, machine-learned potential, ±0.1 kcal/mol)**

**N#C[C@@](N)(Br)CB(O)O**

conformer: shape, energy above the lowest (kcal/mol)
- 1: C2-C3-N4-H10 58°; C2-C3-C6-B7 64°; C3-C6-B7-O8 131°; C6-B7-O8-H14 177°; C6-B7-O9-H15 4°, 0.00
- 2: C2-C3-N4-H10 51°; C2-C3-C6-B7 179°; C3-C6-B7-O8 33°; C6-B7-O8-H14 9°; C6-B7-O9-H15 -177°, 0.14
- 3: C2-C3-N4-H10 59°; C2-C3-C6-B7 -56°; C3-C6-B7-O8 43°; C6-B7-O8-H14 -3°; C6-B7-O9-H15 -177°, 0.19
- 4: C2-C3-N4-H10 55°; C2-C3-C6-B7 -48°; C3-C6-B7-O8 151°; C6-B7-O8-H14 178°; C6-B7-O9-H15 -3°, 0.70

**OC[P@@H]Cc1ccc(F)cc1**

- 1: H12-O1-C2-P3 -61°; O1-C2-P3-C4 -46°; C2-P3-C4-C5 -71°; P3-C4-C5-C6 -81°, 0.00
- 2: H12-O1-C2-P3 60°; O1-C2-P3-C4 71°; C2-P3-C4-C5 50°; P3-C4-C5-C6 84°, 0.59
- 3: H12-O1-C2-P3 -60°; O1-C2-P3-C4 -49°; C2-P3-C4-C5 159°; P3-C4-C5-C6 -102°, 1.26
- 4: H12-O1-C2-P3 178°; O1-C2-P3-C4 -50°; C2-P3-C4-C5 162°; P3-C4-C5-C6 85°, 1.56

**COCC[P@@H]C1CC1**

- 1: C1-O2-C3-C4 -179°; O2-C3-C4-P5 61°; C3-C4-P5-C6 -179°; C4-P5-C6-C7 -160°, 0.00
- 2: C1-O2-C3-C4 -178°; O2-C3-C4-P5 -57°; C3-C4-P5-C6 -40°; C4-P5-C6-C7 -157°, 0.06
- 3: C1-O2-C3-C4 180°; O2-C3-C4-P5 178°; C3-C4-P5-C6 77°; C4-P5-C6-C7 -168°, 0.07
- 4: C1-O2-C3-C4 -179°; O2-C3-C4-P5 65°; C3-C4-P5-C6 -72°; C4-P5-C6-C7 -164°, 0.47
- 5: C1-O2-C3-C4 -76°; O2-C3-C4-P5 -176°; C3-C4-P5-C6 -55°; C4-P5-C6-C7 -155°, 0.87

**CCS(=O)(=O)[C@@]1(C=O)CCC[C@@H]1OC**

- 1: C1-C2-S3-O4 -65°; C2-S3-C6-C7 -66°; S3-C6-C7-O8 114°; C11-C12-O13-C14 84°, 0.00
- 2: C1-C2-S3-O4 64°; C2-S3-C6-C7 -67°; S3-C6-C7-O8 118°; C11-C12-O13-C14 145°, 0.64
- 3: C1-C2-S3-O4 -44°; C2-S3-C6-C7 -72°; S3-C6-C7-O8 124°; C11-C12-O13-C14 84°, 0.71
- 4: C1-C2-S3-O4 -63°; C2-S3-C6-C7 -56°; S3-C6-C7-O8 124°; C11-C12-O13-C14 76°, 1.22
- 5: C1-C2-S3-O4 -179°; C2-S3-C6-C7 -54°; S3-C6-C7-O8 114°; C11-C12-O13-C14 85°, 1.23

**N#C[C@@H]1C=CCC[C@H]1[SiH3]**

- 1: differs in other angles, 0.00
- 2: differs in other angles, 0.28

**Brc1ccc([C@@H]2CO2)s1**

- 1: C4-C5-C6-C7 59°, 0.00
- 2: C4-C5-C6-C7 -71°, 1.35

-----

Conformers of CC(=O)O[C@@H]1C[C@@H](O)OC1=O, computed (isolated molecules, atoms numbered as in the SMILES, hydrogens last, ±0.1 kcal/mol):

conformer: shape | ΔE (kcal/mol)
- 1: C1-C2-O4-C5 176°; C2-O4-C5-C6 68°; C6-C7-O8-H19 175° | 0.00
- 2: C1-C2-O4-C5 -178°; C2-O4-C5-C6 -83°; C6-C7-O8-H19 176° | 0.08
- 3: C1-C2-O4-C5 -174°; C2-O4-C5-C6 -149°; C6-C7-O8-H19 175° | 0.09
- 4: C1-C2-O4-C5 178°; C2-O4-C5-C6 65°; C6-C7-O8-H19 -175° | 0.69
- 5: C1-C2-O4-C5 -179°; C2-O4-C5-C6 -84°; C6-C7-O8-H19 -176° | 1.80
~~~

# To do
Give each line above that contains "H12-O1-C2-P3".

# Result
- 1: H12-O1-C2-P3 -61°; O1-C2-P3-C4 -46°; C2-P3-C4-C5 -71°; P3-C4-C5-C6 -81°, 0.00
- 2: H12-O1-C2-P3 60°; O1-C2-P3-C4 71°; C2-P3-C4-C5 50°; P3-C4-C5-C6 84°, 0.59
- 3: H12-O1-C2-P3 -60°; O1-C2-P3-C4 -49°; C2-P3-C4-C5 159°; P3-C4-C5-C6 -102°, 1.26
- 4: H12-O1-C2-P3 178°; O1-C2-P3-C4 -50°; C2-P3-C4-C5 162°; P3-C4-C5-C6 85°, 1.56

Have you ever heard of Post-Pill Syndrome? This is a term used to describe a set of symptoms that can occur in women after they stop taking the contraceptive pill. Although there is as yet no conclusive scientific evidence, many women report symptoms such as mood swings, cycle changes, missed periods or the appearance of pimples. Fortunately, there are ways to relieve these symptoms and regain a state of well-being.
What is post-pill syndrome?
If you've stopped taking the hormonal contraceptive pill, you may be experiencing post-pill syndrome. This term describes a wide range of symptoms, which can be physical, psychological and behavioral, and can vary from one woman to another. They may include mood swings, headaches, lower abdominal pain at the time of menstruation or ovulation, loss or increase of libido, sleep disturbances or pimple formation. Often linked to a hormonal imbalance, some of these occurrences are not necessarily directly linked to taking or stopping the pill.
Many of these symptoms are quite common when you stop taking the pill. But don't be fooled into thinking that this is a compulsory step you have to take when you stop taking the pill. Some have no symptoms, others a few. The appearance of these depends on each woman, her lifestyle and her general health.
Causes other than stopping the pill?
It's important to note that these symptoms can have causes other than stopping the contraceptive pill, and that proper diagnosis and treatment are necessary if they persist or spoil your daily routine.
Don't hesitate to consult your doctor if you notice any unusual symptoms after stopping the pill. These symptoms may require treatment.
Symptoms of post-pill syndrome
Some women experience symptoms when they stop taking their hormonal contraception: this is known as post-pill syndrome. These symptoms can be quite varied, but most women report mood changes, acne, menstrual pain, and changes in appetite or weight. These symptoms can be difficult to manage and may persist for up to 1 year after stopping the pill.
What are the symptoms of stopping the pill?
When you stop taking the pill, you may experience unpleasant symptoms such as acne, headaches and abdominal pain, which can occur during menstruation or ovulation. Whether or not they're linked to a hormonal imbalance, these symptoms are benign but can be disruptive, prompting you to go back on the pill. Post-pill syndrome, or hormone withdrawal syndrome, is a consequence of the sudden withdrawal of synthetic hormones, and can lead to mood changes, anxiety and depression.
When do the side effects of the pill disappear?
When you stop taking the pill, it takes a while before you feel better. You may have symptoms for a while, but don't worry, it's just your body adjusting. It may take several months, but the symptoms will eventually disappear.
Your hormones are turned upside down when you stop taking the pill. It takes time to regain a certain stability. If this is not the case, and if these symptoms are disabling in your daily life, it's essential to consult a doctor to find out more about the cause.
These changes can be disturbing when you stop taking the pill. Generally, improvement is observed 6 months to 1 year after stopping the pill.
Support when stopping the pill
You may want to consider having someone accompany you during the process of stopping taking the pill, as this can have several advantages:
- Find out which dietary changes are beneficial for your natural cycle.
- Learn how to observe your cycle and better understand your post-pill symptoms
- Advice on how to adapt your skincare routine to changing skin conditions (oily skin, acne...).
Post-pill syndrome: consequences for everyday life
Birth control pills are a popular way for women to control their fertility. Despite this, certain side-effects of this drug are causing some women to stop taking it. After stopping the pill, the drop in hormones can lead to acne, unusual pain, changes in the cycle, and so on. It's important to recognize that the symptoms of Post-Pill Syndrome, or hormone withdrawal, are not exclusively linked to a single type of pill.
Mood swings
Post-pill syndrome can cause very different mood swings from one person to another, even if you've only been taking them for a short time. You may notice rapid mood swings. Your natural body is different from the one on the pill. These moods, which are altered when the pill is stopped, tend to stabilize over time. You can also take a closer look at learning your cycle with the cycle tracking method. Thanks to it, you'll know where you are in your cycle and be able to link certain emotions to certain phases.
The appearance of pimples
If you're on the pill, you may haveacne, or even hormones. It's one of the most mentally challenging symptoms. It's never easy to see pimples appearing in adulthood. We've written a number of articles on the subject, and you can also read our guide to acne after stopping the pill. On our side, special attention to proteins and adapted care have helped us a lot.

Whether it's hair loss or an increase in body hair (face, belly, etc.), stopping the pill can lead to hormonal imbalances. Beyond that, we've never learned to discover our natural body hair, and seeing it appear can be confusing.
The absence of rules
If you haven't had a period for a while, this absence shouldn't be taken lightly. We urge you to make an appointment with your doctor. He can then prescribe appropriate tests. You can then turn to Barbara Vulpinari, who specializes in amenorrhea support.
Post-pill syndrome: when should you worry?
Your symptoms when you stop taking the pill are ruining your life, the pain is unbearable, your period has been missing for several months: it's time to make an appointment with a specialist to find out more. It's the only way to find answers.
Lower abdominal pain since stopping the pill
It's already important to analyze the pain: is it disabling or just a nuisance? In fact, when you're on the pill, you don't ovulate and period pains may be less intense (or even non-existent). So, when you stop taking the pill, lower abdominal pain may be linked to ovulation or the onset of menstruation. If these pains become incapacitating, it's important to consult a doctor.
How can post-pill syndrome be treated?
This health condition manifests itself in a variety of ways, including physical and psychological symptoms. Although post-pill syndrome is not a recognized medical condition, it can have a considerable impact on your quality of life.
Finding the right professional
Find a qualified professional for your symptoms. Someone who's well-informed on the subject. That way, you can get the right diagnosis and treatment.
Evaluate your general health
It's important to take the time to examine your overall health and determine whether you have any underlying medical conditions that may be contributing to your symptoms.
Manage stress
Stress can worsen the symptoms of post-pill syndrome, so it's important to find ways to manage stress. Walking, or sport in general, is a good option for reducing this.
Watch your diet
We're certainly not going to tell you to stop eating this or that food. Why? Because it has no basis in fact! You'll be able to read a whole host of dietary advice. Be careful what you read: no, stopping gluten, milk or sugar won't cure you. Maxime's article can give you more information on this subject.
Post-Pill Syndrome isn't serious, but its symptoms can be really unpleasant and affect your daily life. If you find that symptoms persist, don't hesitate to consult a doctor and have blood tests done to check for hormonal abnormalities. Fortunately, although this syndrome can be difficult to live with, there are simple and effective treatments to relieve symptoms and improve your quality of life.